**Task**
Count the lines further on that hold "MgCe2".

**Data**
/*
# CsRbMg14 polymorphs (calculated, from a machine-learned potential, ±10 kJ/mol)

1) Amm2, 433.9 Å³ per formula unit, relative energy 0.0 kJ/mol; a = 11.185 Å, b = 6.597 Å, c = 11.762 Å
   Cs: 2 Rb at 3.30 Å, 12 Mg at 3.37–4.17 Å
   Rb: 2 Cs at 3.30 Å, 12 Mg at 3.37–4.14 Å
   Mg: 6 to 11 Mg at 3.06–3.45 Å, 0 to 2 Rb at 3.37–4.14 Å, 0 to 2 Cs at 3.37–4.17 Å

2) P-6m2, 450.7 Å³ per formula unit, relative energy 95.0 kJ/mol; a = 6.981 Å, c = 10.677 Å
   Cs: 12 Mg at 3.49–3.51 Å, 2 Rb at 5.34 Å
   Rb: 12 Mg at 3.46–3.49 Å, 2 Cs at 5.34 Å
   Mg: 8 to 12 Mg at 3.10–3.50 Å, 0 to 2 Rb at 3.46–3.49 Å, 0 to 2 Cs at 3.49–3.51 Å

* * *

# Cs2RbAlE6 (Fm-3m), E = F, Cl and Br (±0.7 kcal/mol per atom)

compound,a (Å),E–Al distance (Å),formation energy (kcal/mol)
Cs2RbAlF6,8.961,1.81,-801
Cs2RbAlCl6,10.693,2.31,-501
Cs2RbAlBr6,11.278,2.48,-409

* * *

Relaxed crystal structures (computed, ±1.2 kcal/mol per atom)

Mg3Ce
Space group P6_3/mmc (No. 194), 8 atoms in the conventional cell
Cell: a = 6.822 Å, c = 5.220 Å
Ce ×2; neighbours 12 Mg at 3.30–3.41 Å, 6 Ce at 4.73 Å
Mg ×6; neighbours 8 Mg at 3.24–3.50 Å, 4 Ce at 3.30–3.41 Å
Volume 105.2 Å³ per formula unit, formation energy -8 kcal/mol
Same arrangement of atoms: EuTl3, TiCo3, WRh3, GdCd3

Mg5Ce
Space group C2/m (No. 12), 12 atoms in the conventional cell
Cell: a = 13.972 Å, b = 3.209 Å, c = 6.875 Å, β = 103.30 °
Ce ×2; neighbours 2 Ce at 3.21 Å, 10 Mg at 3.37–3.44 Å
Mg ×4; neighbours 9 Mg at 3.14–3.36 Å, 2 Ce at 3.40 Å
Mg ×4; neighbours 9 Mg at 3.13–3.26 Å, 2 Ce at 3.37 Å
Mg ×2; neighbours 10 Mg at 3.21–3.36 Å, 2 Ce at 3.44 Å
Volume 150.0 Å³ per formula unit, formation energy -3 kcal/mol

MgCe
Space group P-6m2 (No. 187), 6 atoms in the conventional cell
Cell: a = 3.291 Å, c = 17.169 Å
Ce ×1; neighbours 18 Ce at 3.29–4.92 Å
Ce ×2; neighbours 12 Ce at 3.29–4.92 Å, 3 Mg at 3.46 Å
Mg ×2; neighbours 9 Mg at 3.20–3.29 Å, 3 Ce at 3.46 Å
Mg ×1; neighbours 12 Mg at 3.20–3.29 Å
Volume 53.7 Å³ per formula unit, formation energy 0 kcal/mol

Mg3Ce
Space group Pm-3m (No. 221), 4 atoms in the conventional cell
Cell: a = 4.757 Å
Ce ×1; neighbours 12 Mg at 3.36 Å, 6 Ce at 4.76 Å
Mg ×3; neighbours 4 Ce at 3.36 Å, 8 Mg at 3.36 Å
Volume 107.6 Å³ per formula unit, formation energy -5 kcal/mol
Same arrangement of atoms: CeIn3, HoGa3, EuPd3, NaAg3

MgCe
Space group C2/m (No. 12), 12 atoms in the conventional cell
Cell: a = 11.486 Å, b = 3.323 Å, c = 9.362 Å, β = 113.10 °
Ce ×4; neighbours 9 Ce at 3.32–4.75 Å, 6 Mg at 3.36–4.28 Å
Ce ×2; neighbours 12 Ce at 3.32–4.75 Å, 4 Mg at 3.51 Å
Mg ×4; neighbours 6 Mg at 3.10–3.32 Å, 6 Ce at 3.43–4.28 Å
Mg ×2; neighbours 6 Mg at 3.10–3.32 Å, 4 Ce at 3.36 Å
Volume 54.8 Å³ per formula unit, formation energy -1 kcal/mol

Mg3Ce
Space group Pmm2 (No. 25), 4 atoms in the conventional cell
Cell: a = 3.232 Å, b = 5.273 Å, c = 6.157 Å
Ce ×1; neighbours 2 Ce at 3.23 Å, 10 Mg at 3.34–3.50 Å
Mg ×1; neighbours 8 Mg at 3.19–3.27 Å, 4 Ce at 3.46–3.50 Å
Mg ×1; neighbours 6 Mg at 3.19–3.27 Å, 4 Ce at 3.34 Å
Mg ×1; neighbours 8 Mg at 3.23–3.27 Å, 2 Ce at 3.34 Å
Volume 104.9 Å³ per formula unit, formation energy 1 kcal/mol

MgCe2
Space group P-3m1 (No. 164), 6 atoms in the conventional cell
Cell: a = 3.356 Å, c = 17.596 Å
Ce ×2; neighbours 18 Ce at 3.36–4.97 Å
Ce ×2; neighbours 12 Ce at 3.36–4.97 Å, 3 Mg at 3.47 Å
Mg ×2; neighbours 9 Mg at 3.22–3.36 Å, 3 Ce at 3.47 Å
Volume 85.8 Å³ per formula unit, formation energy 0 kcal/mol

MgCe
Space group Amm2 (No. 38), 12 atoms in the conventional cell
*/

**Answer**
1